Task:
Copy the lines below exactly.

Data:
=====
## Relaxed crystal structures (computed, machine-learned potential, ±0.05 eV/atom)

PrMo2Si2C
Space group P4/mmm (No. 123), 6 atoms in the conventional cell
Cell: a = 4.199 Å, c = 5.399 Å
Pr ×1 at 0.0000 0.0000 0.5000; neighbours 2 C at 2.70 Å, 8 Si at 3.20 Å, 8 Mo at 3.42 Å, 4 Pr at 4.20 Å
Si ×2 at 0.5000 0.5000 0.7210; neighbours 1 Si at 2.39 Å, 4 Mo at 2.58 Å, 4 Pr at 3.20 Å
Mo ×2 at 0.5000 0.0000 0.0000; neighbours 2 C at 2.10 Å, 4 Si at 2.58 Å, 4 Mo at 2.97 Å, 4 Pr at 3.42 Å
C ×1 at 0.0000 0.0000 0.0000; neighbours 4 Mo at 2.10 Å, 2 Pr at 2.70 Å
Volume 95.2 Å³ per formula unit, formation energy -0.510 eV/atom

CoH14C10N8O2
Space group C2/m (No. 12), 70 atoms in the conventional cell
Cell: a = 13.094 Å, b = 7.341 Å, c = 8.037 Å, β = 112.37 °
Co ×2 at 0.0000 0.0000 0.5000; neighbours 2 O at 2.08 Å, 4 N at 2.11 Å
H ×8 at 0.8821 0.6210 0.1960; neighbours 1 C at 1.09 Å
H ×4 at 0.7331 0.5000 0.7740; neighbours 1 C at 1.09 Å
H ×4 at 0.7234 0.5000 0.2822; neighbours 1 C at 1.08 Å
H ×8 at 0.6152 0.6198 0.1142; neighbours 1 C at 1.09 Å
H ×4 at 0.8863 0.5000 0.0072; neighbours 1 C at 1.09 Å
C ×8 at 0.6171 0.1521 0.4189; neighbours 2 N at 1.17–1.31 Å
C ×4 at 0.6808 0.5000 0.8524; neighbours 1 H at 1.09 Å, 1 O at 1.25 Å, 1 N at 1.32 Å
C ×4 at 0.6681 0.5000 0.1417; neighbours 3 H at 1.08 Å, 1 N at 1.46 Å
C ×4 at 0.8531 0.5000 0.1125; neighbours 3 H at 1.09 Å, 1 N at 1.46 Å
N ×8 at 0.6064 0.2941 0.4756; neighbours 1 C at 1.17 Å, 1 Co at 2.11 Å
N ×4 at 0.6311 0.0000 0.3461; neighbours 2 C at 1.31 Å
N ×4 at 0.7331 0.5000 0.0293; neighbours 3 C at 1.32–1.46 Å
O ×4 at 0.5779 0.5000 0.7792; neighbours 1 C at 1.25 Å, 1 Co at 2.08 Å
Volume 357.2 Å³ per formula unit, formation energy -0.093 eV/atom

Na2TlCuBr6
Space group Fm-3m (No. 225), 40 atoms in the conventional cell
Cell: a = 10.581 Å
Na ×8 at 0.2500 0.2500 0.2500
Tl ×4 at 0.5000 0.5000 0.5000; neighbours 6 Br at 2.72 Å
Cu ×4 at 0.0000 0.0000 0.0000; neighbours 6 Br at 2.57 Å
Br ×24 at 0.2571 0.0000 0.5000; neighbours 1 Cu at 2.57 Å, 1 Tl at 2.72 Å
Volume 296.1 Å³ per formula unit, formation energy -0.883 eV/atom

NiNd2O4
Space group I4/mmm (No. 139), 14 atoms in the conventional cell
Cell: a = 3.877 Å, c = 12.108 Å
Nd ×4 at 0.0000 0.0000 0.6474; neighbours 8 O at 2.30–2.64 Å
Ni ×2 at 0.5000 0.5000 0.5000; neighbours 4 O at 1.94 Å
O ×4 at 0.0000 0.5000 0.5000; neighbours 2 Ni at 1.94 Å, 4 Nd at 2.64 Å
O ×4 at 0.0000 0.5000 0.7500; neighbours 4 Nd at 2.30 Å
Volume 91.0 Å³ per formula unit, formation energy -3.004 eV/atom

MgPr2Ti2S2O5
Space group Immm (No. 71), 24 atoms in the conventional cell
Cell: a = 3.917 Å, b = 4.064 Å, c = 22.560 Å
Pr ×4 at 0.0000 0.0000 0.1657; neighbours 4 O at 2.48–2.62 Å, 5 S at 2.94 Å
Mg ×2 at 0.5000 0.0000 0.0000; neighbours 4 O at 2.00–2.03 Å
Ti ×4 at 0.5000 0.5000 0.0894; neighbours 5 O at 1.98–2.03 Å, 1 S at 2.58 Å
S ×4 at 0.0000 0.0000 0.2963; neighbours 1 Ti at 2.58 Å, 5 Pr at 2.94 Å
O ×4 at 0.5000 0.0000 0.0888; neighbours 1 Mg at 2.00 Å, 2 Ti at 2.03 Å, 2 Pr at 2.62 Å
O ×2 at 0.5000 0.5000 0.0000; neighbours 2 Ti at 2.02 Å, 2 Mg at 2.03 Å
O ×4 at 0.5000 0.0000 0.3976; neighbours 2 Ti at 1.98 Å, 2 Pr at 2.48 Å
Volume 179.6 Å³ per formula unit, formation energy -2.959 eV/atom

Na4Al3Si3NO14
Space group P2 (No. 3), 50 atoms in the conventional cell
Cell: a = 8.782 Å, b = 8.900 Å, c = 8.937 Å, β = 90.40 °
Na ×2 at 0.8176 0.8168 0.1900; neighbours 5 O at 2.29–3.02 Å
Na ×2 at 0.6722 0.6855 0.6806; neighbours 5 O at 2.31–3.03 Å
=====

Answer:
## Relaxed crystal structures (computed, machine-learned potential, ±0.05 eV/atom)

PrMo2Si2C
Space group P4/mmm (No. 123), 6 atoms in the conventional cell
Cell: a = 4.199 Å, c = 5.399 Å
Pr ×1 at 0.0000 0.0000 0.5000; neighbours 2 C at 2.70 Å, 8 Si at 3.20 Å, 8 Mo at 3.42 Å, 4 Pr at 4.20 Å
Si ×2 at 0.5000 0.5000 0.7210; neighbours 1 Si at 2.39 Å, 4 Mo at 2.58 Å, 4 Pr at 3.20 Å
Mo ×2 at 0.5000 0.0000 0.0000; neighbours 2 C at 2.10 Å, 4 Si at 2.58 Å, 4 Mo at 2.97 Å, 4 Pr at 3.42 Å
C ×1 at 0.0000 0.0000 0.0000; neighbours 4 Mo at 2.10 Å, 2 Pr at 2.70 Å
Volume 95.2 Å³ per formula unit, formation energy -0.510 eV/atom

CoH14C10N8O2
Space group C2/m (No. 12), 70 atoms in the conventional cell
Cell: a = 13.094 Å, b = 7.341 Å, c = 8.037 Å, β = 112.37 °
Co ×2 at 0.0000 0.0000 0.5000; neighbours 2 O at 2.08 Å, 4 N at 2.11 Å
H ×8 at 0.8821 0.6210 0.1960; neighbours 1 C at 1.09 Å
H ×4 at 0.7331 0.5000 0.7740; neighbours 1 C at 1.09 Å
H ×4 at 0.7234 0.5000 0.2822; neighbours 1 C at 1.08 Å
H ×8 at 0.6152 0.6198 0.1142; neighbours 1 C at 1.09 Å
H ×4 at 0.8863 0.5000 0.0072; neighbours 1 C at 1.09 Å
C ×8 at 0.6171 0.1521 0.4189; neighbours 2 N at 1.17–1.31 Å
C ×4 at 0.6808 0.5000 0.8524; neighbours 1 H at 1.09 Å, 1 O at 1.25 Å, 1 N at 1.32 Å
C ×4 at 0.6681 0.5000 0.1417; neighbours 3 H at 1.08 Å, 1 N at 1.46 Å
C ×4 at 0.8531 0.5000 0.1125; neighbours 3 H at 1.09 Å, 1 N at 1.46 Å
N ×8 at 0.6064 0.2941 0.4756; neighbours 1 C at 1.17 Å, 1 Co at 2.11 Å
N ×4 at 0.6311 0.0000 0.3461; neighbours 2 C at 1.31 Å
N ×4 at 0.7331 0.5000 0.0293; neighbours 3 C at 1.32–1.46 Å
O ×4 at 0.5779 0.5000 0.7792; neighbours 1 C at 1.25 Å, 1 Co at 2.08 Å
Volume 357.2 Å³ per formula unit, formation energy -0.093 eV/atom

Na2TlCuBr6
Space group Fm-3m (No. 225), 40 atoms in the conventional cell
Cell: a = 10.581 Å
Na ×8 at 0.2500 0.2500 0.2500
Tl ×4 at 0.5000 0.5000 0.5000; neighbours 6 Br at 2.72 Å
Cu ×4 at 0.0000 0.0000 0.0000; neighbours 6 Br at 2.57 Å
Br ×24 at 0.2571 0.0000 0.5000; neighbours 1 Cu at 2.57 Å, 1 Tl at 2.72 Å
Volume 296.1 Å³ per formula unit, formation energy -0.883 eV/atom

NiNd2O4
Space group I4/mmm (No. 139), 14 atoms in the conventional cell
Cell: a = 3.877 Å, c = 12.108 Å
Nd ×4 at 0.0000 0.0000 0.6474; neighbours 8 O at 2.30–2.64 Å
Ni ×2 at 0.5000 0.5000 0.5000; neighbours 4 O at 1.94 Å
O ×4 at 0.0000 0.5000 0.5000; neighbours 2 Ni at 1.94 Å, 4 Nd at 2.64 Å
O ×4 at 0.0000 0.5000 0.7500; neighbours 4 Nd at 2.30 Å
Volume 91.0 Å³ per formula unit, formation energy -3.004 eV/atom

MgPr2Ti2S2O5
Space group Immm (No. 71), 24 atoms in the conventional cell
Cell: a = 3.917 Å, b = 4.064 Å, c = 22.560 Å
Pr ×4 at 0.0000 0.0000 0.1657; neighbours 4 O at 2.48–2.62 Å, 5 S at 2.94 Å
Mg ×2 at 0.5000 0.0000 0.0000; neighbours 4 O at 2.00–2.03 Å
Ti ×4 at 0.5000 0.5000 0.0894; neighbours 5 O at 1.98–2.03 Å, 1 S at 2.58 Å
S ×4 at 0.0000 0.0000 0.2963; neighbours 1 Ti at 2.58 Å, 5 Pr at 2.94 Å
O ×4 at 0.5000 0.0000 0.0888; neighbours 1 Mg at 2.00 Å, 2 Ti at 2.03 Å, 2 Pr at 2.62 Å
O ×2 at 0.5000 0.5000 0.0000; neighbours 2 Ti at 2.02 Å, 2 Mg at 2.03 Å
O ×4 at 0.5000 0.0000 0.3976; neighbours 2 Ti at 1.98 Å, 2 Pr at 2.48 Å
Volume 179.6 Å³ per formula unit, formation energy -2.959 eV/atom

Na4Al3Si3NO14
Space group P2 (No. 3), 50 atoms in the conventional cell
Cell: a = 8.782 Å, b = 8.900 Å, c = 8.937 Å, β = 90.40 °
Na ×2 at 0.8176 0.8168 0.1900; neighbours 5 O at 2.29–3.02 Å
Na ×2 at 0.6722 0.6855 0.6806; neighbours 5 O at 2.31–3.03 Å